Repeat everything further on word for word.

<<<
Lowest-energy products of mixtures of solids, 0 K (calculated, from a machine-learned potential)

Lu2S3 + Y2S3: no products of lower energy found
Tm2Te3 + Rb2Te: no products of lower energy found

Lu2S3 + Os: no products of lower energy found
GdCl3 + Rh: no products of lower energy found
4 PtTe2 + 4 Cs2Te -> Pt + 8 CsTe + Pt3Te4   -10 ± 20 kcal/mol

Lu2S3 + In: no products of lower energy found
MoCl6 + Rh = MoCl3 + RhCl3   -48 ± 4 kcal/mol
3 GeTe + 2 Ga = 3 Ge + Ga2Te3   -38 ± 7 kcal/mol
Tl2O + Tm2O3: no products of lower energy found
GeO2 + P2O5 = GeP2O7   -37 ± 4 kcal/mol
4 As2O3 + 9 Tl = 5 As + 3 Tl3AsO4   -10 ± 13 kcal/mol
GaI3 + PmI3: no products of lower energy found
Na2Te + Hg: no products of lower energy found

Polymorphs of MgLu2S4 (±7 meV/atom)

a) Pnma, 153.3 Å³ per formula unit, energy above the lowest 301 meV/atom; a = 7.660 Å, b = 7.208 Å, c = 11.107 Å
   Lu: 6 to 7 S at 2.51–3.05 Å
   Mg: 4 S at 2.31–2.48 Å
   S: 1 Mg at 2.31–2.48 Å, 2 to 4 Lu at 2.51–3.05 Å
b) Pnma, 161.6 Å³ per formula unit, energy above the lowest 34 meV/atom; a = 13.147 Å, b = 7.667 Å, c = 6.414 Å
   Lu: 6 S at 2.63–2.74 Å
   Mg: 4 S at 2.37–2.46 Å
   S: 1 Mg at 2.37–2.46 Å, 3 Lu at 2.63–2.74 Å
c) Pca2_1, 142.8 Å³ per formula unit, energy above the lowest 22 meV/atom; a = 12.382 Å, b = 7.365 Å, c = 12.531 Å
   Lu: 6 to 7 S at 2.61–2.91 Å
   Mg: 6 S at 2.52–2.66 Å
   S: 1 to 2 Mg at 2.52–2.66 Å, 3 to 4 Lu at 2.61–2.91 Å
d) Fd-3m, 162.3 Å³ per formula unit, energy above the lowest 0 meV/atom; a = 10.909 Å
   Lu: 6 S at 2.67 Å
   Mg: 4 S at 2.46 Å
   S: 1 Mg at 2.46 Å, 3 Lu at 2.67 Å

Bond lengths by coordination number

Lu–S: neighbours 6; average length, median 2.66 Å; average length, middle 80% 2.63–2.69 Å; crystals 71; example BeLa3LuS7. Lu–S: neighbours 7; average length, median 2.74 Å; average length, middle 80% 2.71–2.78 Å; crystals 17; example Lu4FeS7. Lu–S: neighbours 8; average length, median 2.78 Å; average length, middle 80% 2.74–2.82 Å; crystals 5; example LuMo6S8.

Lowest-energy products of mixtures of solids, 0 K

Lu2S3 + 3 Eu ⟶ 2 Lu + 3 EuS   −306 ± 30 kJ/mol
BaI2 + Fe: no products of lower energy found
NaCl + Ir: no products of lower energy found
ScF3 + NdF3: no products of lower energy found
MnBr2 + SmBr3: no products of lower energy found
Pr2Se3 + Pm2Se3: no products of lower energy found
PbBr2 + SmBr3: no products of lower energy found
6 AgBr + 8 Hg ⟶ 2 Ag3Hg + 3 Hg2Br2   −44 ± 40 kJ/mol
CeI3 + Nb: no products of lower energy found
MoCl4 + 2 Cd ⟶ Mo + 2 CdCl2   −326 ± 13 kJ/mol

Lu2S3 + Al: no products of lower energy found
Hf3N4 + Ca -> 2 HfN + CaHfN2   -187 ± 60 kJ/mol
4 CoO + 3 Tc -> Co3O4 + Tc3Co   -19 ± 20 kJ/mol
LaN + Mn: no products of lower energy found
LiF + Nb: no products of lower energy found
PdF4 + Zr -> Pd + ZrF4   -1372 ± 11 kJ/mol

Lu2S3 + Ir: no products of lower energy found
ZrSe2 + CdSe: no products of lower energy found
CrTe3 + Sb2Te3: no products of lower energy found
SnI2 + TlI3 = SnI4 + TlI   -12 ± 1.2 kcal/mol

* * *

# SbO3 polymorphs (computed, ±7 meV/atom)

a) P2_1/c, 58.5 Å³ per formula unit, relative energy 0 meV/atom
   Sb: 6 O at 1.91–2.02 Å
   O: 2 Sb at 1.91–2.02 Å
b) Cm, 69.2 Å³ per formula unit, relative energy 23 meV/atom
   Sb: 6 O at 1.89–2.08 Å
   O: 2 Sb at 1.89–2.08 Å

---

# Mixtures of solids and their lowest-energy products at 0 K

Sb2O5 + 3 Cs2O -> 2 Cs3SbO4   −759 ± 30 kJ/mol
PrF3 + SmF3: no products of lower energy found
SnS2 + 2 Na2S -> Na4SnS4   −120 ± 20 kJ/mol
>>>

Lowest-energy products of mixtures of solids, 0 K (calculated, from a machine-learned potential)

Lu2S3 + Y2S3: no products of lower energy found
Tm2Te3 + Rb2Te: no products of lower energy found

Lu2S3 + Os: no products of lower energy found
GdCl3 + Rh: no products of lower energy found
4 PtTe2 + 4 Cs2Te -> Pt + 8 CsTe + Pt3Te4   -10 ± 20 kcal/mol

Lu2S3 + In: no products of lower energy found
MoCl6 + Rh = MoCl3 + RhCl3   -48 ± 4 kcal/mol
3 GeTe + 2 Ga = 3 Ge + Ga2Te3   -38 ± 7 kcal/mol
Tl2O + Tm2O3: no products of lower energy found
GeO2 + P2O5 = GeP2O7   -37 ± 4 kcal/mol
4 As2O3 + 9 Tl = 5 As + 3 Tl3AsO4   -10 ± 13 kcal/mol
GaI3 + PmI3: no products of lower energy found
Na2Te + Hg: no products of lower energy found

Polymorphs of MgLu2S4 (±7 meV/atom)

a) Pnma, 153.3 Å³ per formula unit, energy above the lowest 301 meV/atom; a = 7.660 Å, b = 7.208 Å, c = 11.107 Å
   Lu: 6 to 7 S at 2.51–3.05 Å
   Mg: 4 S at 2.31–2.48 Å
   S: 1 Mg at 2.31–2.48 Å, 2 to 4 Lu at 2.51–3.05 Å
b) Pnma, 161.6 Å³ per formula unit, energy above the lowest 34 meV/atom; a = 13.147 Å, b = 7.667 Å, c = 6.414 Å
   Lu: 6 S at 2.63–2.74 Å
   Mg: 4 S at 2.37–2.46 Å
   S: 1 Mg at 2.37–2.46 Å, 3 Lu at 2.63–2.74 Å
c) Pca2_1, 142.8 Å³ per formula unit, energy above the lowest 22 meV/atom; a = 12.382 Å, b = 7.365 Å, c = 12.531 Å
   Lu: 6 to 7 S at 2.61–2.91 Å
   Mg: 6 S at 2.52–2.66 Å
   S: 1 to 2 Mg at 2.52–2.66 Å, 3 to 4 Lu at 2.61–2.91 Å
d) Fd-3m, 162.3 Å³ per formula unit, energy above the lowest 0 meV/atom; a = 10.909 Å
   Lu: 6 S at 2.67 Å
   Mg: 4 S at 2.46 Å
   S: 1 Mg at 2.46 Å, 3 Lu at 2.67 Å

Bond lengths by coordination number

Lu–S: neighbours 6; average length, median 2.66 Å; average length, middle 80% 2.63–2.69 Å; crystals 71; example BeLa3LuS7. Lu–S: neighbours 7; average length, median 2.74 Å; average length, middle 80% 2.71–2.78 Å; crystals 17; example Lu4FeS7. Lu–S: neighbours 8; average length, median 2.78 Å; average length, middle 80% 2.74–2.82 Å; crystals 5; example LuMo6S8.

Lowest-energy products of mixtures of solids, 0 K

Lu2S3 + 3 Eu ⟶ 2 Lu + 3 EuS   −306 ± 30 kJ/mol
BaI2 + Fe: no products of lower energy found
NaCl + Ir: no products of lower energy found
ScF3 + NdF3: no products of lower energy found
MnBr2 + SmBr3: no products of lower energy found
Pr2Se3 + Pm2Se3: no products of lower energy found
PbBr2 + SmBr3: no products of lower energy found
6 AgBr + 8 Hg ⟶ 2 Ag3Hg + 3 Hg2Br2   −44 ± 40 kJ/mol
CeI3 + Nb: no products of lower energy found
MoCl4 + 2 Cd ⟶ Mo + 2 CdCl2   −326 ± 13 kJ/mol

Lu2S3 + Al: no products of lower energy found
Hf3N4 + Ca -> 2 HfN + CaHfN2   -187 ± 60 kJ/mol
4 CoO + 3 Tc -> Co3O4 + Tc3Co   -19 ± 20 kJ/mol
LaN + Mn: no products of lower energy found
LiF + Nb: no products of lower energy found
PdF4 + Zr -> Pd + ZrF4   -1372 ± 11 kJ/mol

Lu2S3 + Ir: no products of lower energy found
ZrSe2 + CdSe: no products of lower energy found
CrTe3 + Sb2Te3: no products of lower energy found
SnI2 + TlI3 = SnI4 + TlI   -12 ± 1.2 kcal/mol

* * *

# SbO3 polymorphs (computed, ±7 meV/atom)

a) P2_1/c, 58.5 Å³ per formula unit, relative energy 0 meV/atom
   Sb: 6 O at 1.91–2.02 Å
   O: 2 Sb at 1.91–2.02 Å
b) Cm, 69.2 Å³ per formula unit, relative energy 23 meV/atom
   Sb: 6 O at 1.89–2.08 Å
   O: 2 Sb at 1.89–2.08 Å

---

# Mixtures of solids and their lowest-energy products at 0 K

Sb2O5 + 3 Cs2O -> 2 Cs3SbO4   −759 ± 30 kJ/mol
PrF3 + SmF3: no products of lower energy found
SnS2 + 2 Na2S -> Na4SnS4   −120 ± 20 kJ/mol